Tribunal Decision: Postponed

Case reference: All London cases with the prefix LON 

Property: All affected properties

Type of application: All types of application

Tribunal member: Regional Tribunal Judge Powell

Venue: 10 Alfred Place, London WC1E 7LR

Date of decision: 19 March 2020



(1)           All listed hearing dates for cases proceeding in the London Region of the First-tier Tribunal (Property Chamber) Residential Property are hereby postponed until after 29 May 2020. 

(2)          Where parties can continue to comply with existing directions in current cases, they should seek to do so and co-operate with each other for this purpose.  Save to that extent, all current directions on existing cases are suspended until after 29 May 2020.  Thereafter, the tribunal will aim to issue fresh directions, unless circumstances prevent this happening.

Unrelated to the article above, a table of results:
'''
## Crystal structures of NdNi2Sn2 (calculated, from a machine-learned potential, ±3 kJ/mol)

1) I4/mmm, 98.9 Å³ per formula unit, energy above the lowest 22.7 kJ/mol; a = 4.353 Å, c = 10.443 Å
   Nd (0.500, 0.500, 0.500): 10 Sn at 3.38–3.82 Å, 8 Ni at 3.40 Å, 4 Nd at 4.35 Å
   Ni (0.000, 0.500, 0.750): 4 Sn at 2.49 Å, 4 Ni at 3.08 Å, 4 Nd at 3.40 Å
   Sn (0.000, 0.000, 0.634): 4 Ni at 2.49 Å, 1 Sn at 2.81 Å, 5 Nd at 3.38–3.82 Å
2) P4/nmm, 96.7 Å³ per formula unit, energy above the lowest 0.0 kJ/mol; a = 4.372 Å, c = 10.116 Å; origin choice 2
   Nd (0.250, 0.250, 0.758): 9 Ni at 3.28–3.91 Å, 9 Sn at 3.31–3.73 Å, 4 Nd at 4.37 Å
   Ni (0.250, 0.250, 0.371): 5 Sn at 2.48–2.54 Å, 5 Nd at 3.36–3.91 Å
   Ni (0.250, 0.750, 0.000): 4 Sn at 2.53 Å, 4 Ni at 3.09 Å, 4 Nd at 3.28 Å
   Sn (0.750, 0.750, 0.874): 5 Ni at 2.48–2.53 Å, 5 Nd at 3.31–3.73 Å
   Sn (0.250, 0.750, 0.500): 4 Ni at 2.54 Å, 4 Sn at 3.09 Å, 4 Nd at 3.40 Å
'''
Back to the article.

(3)          Urgent applications only may be sent to and should be marked as URGENT in the subject line of the email.  Where possible, such applications will be dealt with remotely by email, telephone and/or video conferencing.  Contact email addresses and telephone numbers must be provided.


1.              The Tribunal is concerned to ensure that it conducts its hearings on the basis of the overriding objective.  It considers that proper consideration of the implications of the Coronavirus pandemic constitutes a relevant matter to be taken into account in ensuring that a hearing is conducted fairly and justly.

2.             Where the interests of justice require that a case be decided promptly or an application requires urgent consideration, the balance of interest will incline towards the maintenance of a hearing date.  Where, on the other hand, the interests of justice would not be impacted by a reasonable delay, then considerations of health and the possible impact on parties’ health of travelling to and taking part in a hearing will carry greater weight.

3.             In this case, I consider that the risk to health of parties attending hearings, and of staff and judiciary in administering them, is paramount and the interests of justice will not be impacted by the modest delays brought about by this decision.  I also bear in mind that the tribunal’s resources in the London Region are severely depleted by the pandemic and decisions may be made by government soon that will further restrict access to the London hearing centre.  

4.             For these reasons, I have decided that the hearing of all cases in the London Region should be postponed until after 29 May 2020. 

5.             The tribunal will review the position after the end of May 2020, or earlier if circumstances permit.


Timothy Powell


19 March 2020